One line further down contains "LiSrCo2La7O16". Quote it in full.

~~~
## Crystal structures (computed, ±1.2 kcal/mol per atom)

LiSrCo2La7O16
Space group P1 (No. 1), 27 atoms in the conventional cell
Cell: a = 6.867 Å, b = 7.488 Å, c = 7.489 Å, α = 90.44 °, β = 105.65 °, γ = 105.72 °
Sr ×1 at 0.7237 0.9326 0.4300; neighbours 9 O at 2.54–2.92 Å
Li ×1 at 0.9798 0.7460 0.7442; neighbours 6 O at 1.92–2.43 Å
La ×1 at 0.7274 0.4281 0.9347; neighbours 9 O at 2.50–2.64 Å
La ×1 at 0.2636 0.0740 0.5564; neighbours 9 O at 2.45–2.94 Å
La ×1 at 0.7269 0.9382 0.9391; neighbours 9 O at 2.31–2.75 Å
La ×1 at 0.2781 0.5662 0.5670; neighbours 9 O at 2.31–2.73 Å
La ×1 at 0.7357 0.4260 0.4266; neighbours 9 O at 2.29–2.80 Å
La ×1 at 0.2669 0.0714 0.0687; neighbours 9 O at 2.28–2.74 Å
La ×1 at 0.2727 0.5693 0.0684; neighbours 9 O at 2.48–2.83 Å
Co ×1 at 0.0009 0.2497 0.7494; neighbours 6 O at 1.81–2.04 Å
Co ×1 at 0.0009 0.7503 0.2514; neighbours 6 O at 1.81–2.05 Å
O ×1 at 0.0046 0.2573 0.9930; neighbours 1 Co at 1.82 Å, 4 La at 2.50–2.57 Å
O ×1 at 0.0043 0.0074 0.7509; neighbours 1 Co at 1.82 Å, 1 Li at 1.92 Å, 3 La at 2.52–2.61 Å, 1 Sr at 2.59 Å
O ×1 at 0.3190 0.3312 0.8269; neighbours 1 Co at 2.02 Å, 5 La at 2.59–2.69 Å
O ×1 at 0.6791 0.1719 0.6751; neighbours 1 Co at 2.04 Å, 4 La at 2.61–2.70 Å, 1 Sr at 2.69 Å
O ×1 at 0.0032 0.4948 0.7527; neighbours 1 Co at 1.83 Å, 1 Li at 1.93 Å, 4 La at 2.53–2.58 Å
O ×1 at 0.0032 0.2504 0.5080; neighbours 1 Co at 1.81 Å, 3 La at 2.45–2.54 Å, 1 Sr at 2.57 Å
O ×1 at 0.3632 0.8299 0.8525; neighbours 5 La at 2.31–2.94 Å, 1 Li at 2.43 Å
O ×1 at 0.6424 0.6518 0.6718; neighbours 1 Li at 2.14 Å, 4 La at 2.31–2.80 Å, 1 Sr at 2.82 Å
O ×1 at 0.3751 0.3354 0.3520; neighbours 5 La at 2.29–2.83 Å
O ×1 at 0.6245 0.1747 0.1361; neighbours 4 La at 2.28–2.67 Å, 1 Sr at 2.92 Å
O ×1 at 0.0068 0.7509 0.4959; neighbours 1 Co at 1.82 Å, 1 Li at 1.92 Å, 3 La at 2.53–2.58 Å, 1 Sr at 2.61 Å
O ×1 at 0.0075 0.5093 0.2460; neighbours 1 Co at 1.82 Å, 4 La at 2.48–2.56 Å
O ×1 at 0.3156 0.8315 0.3281; neighbours 1 Co at 2.00 Å, 1 Sr at 2.59 Å, 4 La at 2.64–2.69 Å
O ×1 at 0.6774 0.6626 0.1683; neighbours 1 Co at 2.05 Å, 4 La at 2.57–2.70 Å, 1 Sr at 2.70 Å
O ×1 at 0.9981 0.9918 0.2506; neighbours 1 Co at 1.81 Å, 3 La at 2.46–2.53 Å, 1 Sr at 2.54 Å
O ×1 at 0.9995 0.7473 0.0062; neighbours 1 Co at 1.83 Å, 1 Li at 1.93 Å, 4 La at 2.53–2.60 Å
Volume 355.6 Å³ per formula unit, formation energy −1893 kcal/mol

---

K2Mo15S19
Space group C2/c (No. 15), 144 atoms in the conventional cell
Cell: a = 16.097 Å, b = 9.391 Å, c = 19.431 Å, β = 105.67 °
K ×8 at 0.1364 0.7481 0.1650; neighbours 11 S at 3.15–3.77 Å
Mo ×8 at 0.7193 0.0819 0.4370; neighbours 5 S at 2.39–2.45 Å, 4 Mo at 2.66–2.81 Å
Mo ×8 at 0.1206 0.8395 0.8713; neighbours 5 S at 2.42–2.62 Å, 4 Mo at 2.65–2.80 Å
Mo ×8 at 0.6516 0.6527 0.9383; neighbours 5 S at 2.42–2.45 Å, 4 Mo at 2.62–2.81 Å
Mo ×8 at 0.9544 0.5862 0.6286; neighbours 5 S at 2.41–2.62 Å, 4 Mo at 2.66–2.78 Å
Mo ×8 at 0.9174 0.6675 0.7511; neighbours 4 S at 2.39–2.47 Å, 6 Mo at 2.67–2.80 Å
Mo ×4 at 0.0000 0.9138 0.7500; neighbours 4 S at 2.39–2.46 Å, 6 Mo at 2.67–2.77 Å
Mo ×8 at 0.6860 0.1849 0.5594; neighbours 5 S at 2.44–2.48 Å, 4 Mo at 2.62–2.75 Å
Mo ×8 at 0.0439 0.8242 0.6287; neighbours 5 S at 2.41–2.62 Å, 4 Mo at 2.65–2.77 Å
S ×8 at 0.6084 0.9172 0.1401; neighbours 4 Mo at 2.40–2.48 Å, 1 K at 3.16 Å
S ×8 at 0.6923 0.1198 0.8569; neighbours 4 Mo at 2.39–2.47 Å, 1 K at 3.16 Å
S ×4 at 0.0000 0.5531 0.2500; neighbours 4 Mo at 2.47–2.62 Å, 2 K at 3.59 Å
~~~

LiSrCo2La7O16